Arizona: the Emerald State

Now THAT was a monsoon-like day yesterday, one right out of the western state of Kerala, India; the thick rain of mid-morning, seemingly thicker than most here, the clothes-gripping humidity outside, the strip of fog on the side of the western Ghats, oops, Catalina Mountains, the relatively gentle breezes in the rain, the subdued green hues under the overcast of light rain at the end of the unusual morning drencher, aspects that, en toto,  made the morining seem so India-like to me (and I’ve been there in those Kerala rains).  Take a look at our green state and State.

10:37 AM, after 0.76 inches of thick rain with occasional thunder. Nimbostratus up top, Stratus fractus along the Samaniego Ridge.
10:53 AM. Looking toward Charoleau Gap.







In the Ghats, India, 1975,  in case you didn’t believe that I have been in ACTUAL monsoon rains.



And while the rest of the day was sunny, humid and cool for us, the rain wasn’t over with another thunderbludgeoning last night after 9 PM that brought 0.25 inches and the day’s Catalina rain total to 1.02 inches.  Drink up, desert!

Here are the rain reports from around Pima County.  Looks like the “Catalina” foothills has the 24 h total winner at 1.38 inches.  Here are other rain reports from around the State from the USGS.  One of these stations, Chrysotile,  NE of Globe, had 4.21 inches in the 24 h ending yesterday afternoon, also a total that is VERY Indian monsoon-like.

-- a table of results --
~~~
## Relaxed crystal structures (computed, machine-learned potential, ±3 kJ/mol per atom)

### Sc4OsCl4
Space group C2/c (No. 15), 36 atoms in the conventional cell
Cell: a = 11.315 Å, b = 11.174 Å, c = 6.121 Å, β = 90.82 °
Sc ×8 at 0.0777 0.1836 0.9849
Sc ×8 at 0.6818 0.4227 0.0140
Os ×4 at 0.0000 0.0102 0.2500
Cl ×8 at 0.8782 0.3047 0.8936
Cl ×8 at 0.8089 0.6140 0.8931
Volume 193.5 Å³ per formula unit, formation energy -1426 kJ/mol

### OsSe2Cl12
Space group Fdd2 (No. 43), 120 atoms in the conventional cell
Cell: a = 11.332 Å, b = 12.456 Å, c = 21.182 Å
Os ×8 at 0.7500 0.2500 0.1663
Se ×16 at 0.7412 0.9712 0.2483
Cl ×16 at 0.8845 0.3336 0.4204
Cl ×16 at 0.6208 0.9041 0.4944
Cl ×16 at 0.8799 0.0790 0.3403
Cl ×16 at 0.8707 0.3226 0.2448
Cl ×16 at 0.6209 0.6570 0.0724
Cl ×16 at 0.1179 0.1549 0.4148
Volume 373.7 Å³ per formula unit, formation energy -654 kJ/mol

### OsTeCl2
Space group F-43m (No. 216), 16 atoms in the conventional cell
Cell: a = 6.610 Å
Te ×4 at 0.7500 0.7500 0.7500
Os ×4 at 0.0000 0.5000 0.5000
Cl ×4 at 0.0000 0.5000 0.0000
Cl ×4 at 0.2500 0.2500 0.2500
Volume 72.2 Å³ per formula unit, formation energy 247 kJ/mol


# Median bond lengths in relaxed crystals (computed)

bond,neighbours,"average length, median (Å)","average length, middle 80% (Å)",crystals,example
In(III)–S,4,2.45,2.44–2.47,36,In2S3
In(III)–S,6,2.61,2.58–2.64,35,NaIn3S5

# Mixtures of solids and their lowest-energy products at 0 K

In2S3 + PdS: no products of lower energy found

CsBr + Tl: no products of lower energy found

In2S3 + Ir2S3: no products of lower energy found
14 SnTe + 13 Ru -> 2 Ru3Sn7 + 7 RuTe2   −5.95 ± 1.5 eV

# Reactions of solids, 0 K

5 In2S3 + 3 Tb2S3 -> 2 Tb3In5S12   -2 ± 90 kJ/mol
LiF + RbF -> RbLiF2   1 ± 3 kJ/mol
3 GeO2 + 2 Bi2O3 -> Bi4Ge3O12   -72 ± 30 kJ/mol
UO3 + CO2 -> UCO5   -44 ± 11 kJ/mol
SiS2 + Li2S -> Li2SiS3   -45 ± 13 kJ/mol
3 Ag2S + K2S -> 2 KAg3S2   -90 ± 30 kJ/mol
2 KCl + HgCl2 -> K2HgCl4   -7 ± 5 kJ/mol
5 Al2O3 + 3 Dy2O3 -> 2 Dy3Al5O12   -223 ± 60 kJ/mol
2 GeO2 + 5 Cs2O -> Cs10Ge2O9   -654 ± 30 kJ/mol
Yb2Se3 + La2Se3 -> 2 LaYbSe3   -25 ± 30 kJ/mol


Relaxed crystal structures (calculated, machine-learned potential, ±0.7 kcal/mol per atom)

### Ni3YO6
Space group P-1 (No. 2), 40 atoms in the conventional cell
Cell: a = 5.778 Å, b = 5.860 Å, c = 14.363 Å, α = 84.32 °, β = 86.37 °, γ = 68.14 °
Y ×2 at 0.6360 0.6485 0.0628; neighbours 6 O at 2.09–2.89 Å
Y ×2 at 0.9448 0.9554 0.3797; neighbours 6 O at 2.05–2.95 Å
Ni ×2 at 0.3291 0.8311 0.8326; neighbours 6 O at 1.87–2.34 Å
Ni ×1 at 0.0000 0.5000 0.5000; neighbours 6 O at 1.85–2.23 Å
Ni ×2 at 0.8289 0.8193 0.8300; neighbours 6 O at 1.88–2.21 Å
Ni ×1 at 0.5000 0.5000 0.5000; neighbours 6 O at 2.02–2.16 Å
Ni ×1 at 0.0000 0.0000 0.0000; neighbours 6 O at 1.97–2.10 Å
Ni ×2 at 0.3196 0.3357 0.3310; neighbours 6 O at 1.89–1.96 Å
Ni ×2 at 0.8444 0.3182 0.8265; neighbours 6 O at 1.86–2.31 Å
Ni ×1 at 0.5000 0.0000 0.5000; neighbours 6 O at 1.88–2.16 Å
O ×2 at 0.5992 0.6388 0.9129; neighbours 3 Ni at 1.92–2.31 Å, 2 Y at 2.19–2.52 Å
O ×2 at 0.9572 0.0054 0.2364; neighbours 3 Ni at 1.87–2.08 Å, 1 Y at 2.05 Å
O ×2 at 0.2952 0.2842 0.5666; neighbours 3 Ni at 1.95–2.16 Å, 1 Y at 2.36 Å
O ×2 at 0.1074 0.7211 0.9090; neighbours 3 Ni at 1.89–2.08 Å, 1 Y at 2.14 Å
O ×2 at 0.4469 0.0799 0.2489; neighbours 3 Ni at 1.87–1.90 Å
O ×2 at 0.7908 0.4104 0.5861; neighbours 3 Ni at 1.85–2.03 Å, 1 Y at 2.15 Å
O ×2 at 0.7214 0.0955 0.9006; neighbours 3 Ni at 1.88–2.10 Å, 1 Y at 2.12 Å
~~~

We also had a nice Altocumulus lenticularis at sunset, suggesting some wind aloft.  Seemed almost fall-like seeing this because they are more common with our winter troughs.


6:53 PM.

Another Big Day ahead

3 AM, Arizona obs. Several stations have dewpoints in the low 70s, with TUS reporting, along with light rain, a shockingly high dewpoint of 72 F, really extraordinary.

Get ready! A disturbance over southern California will help organize our storms into ones like those that occur in central Florida today, grouping them into large clusters, with some eye-popping rain amounts likely somewhere in the State (“eye-popping”, 3 plus inches).  Don’t be too surprised if you hear about a “tube” somewhere as well.  Tubes happen in conditions like these.

After today, its “mostly” dry through the end of September, with the best chance of rain on the 27th-28th.

The End.

Rainy days and Saturdays

Nice sunset yesterday….as some Stratocumulus spread over the sky underneath a pesky Cirrus cloud cover, clouds that announced the beginning of our next rain spell, now underway.

Light rain is falling this morning at 4:07 AM, and has been for hours, amounting to 0.01 inches.  However, some places in Pima Land have gotten much nicer rains, around a third of an inch in the Cat Mountains overnight, for example; check here.

Progress of the real monsoon, since June 1st, can be checked back there at the beginning of this sentence.  The coastal state of Karnataka has an average rainfall of about 70 inches since June 1st, a below normal amount, believe it or not.  However, being a statewide average, that 70 inches doesn’t reflect the hill stations in the western Ghats, surely to have about twice that amount.

Now, as a further aside, Karnataka, Kerala, two Indian west coastal states  would be a great place to go for a vacation now!  There you could REALLY absorb a REAL monsoon, where passing rains, heavy, pounding, thick with drops, visibility down to less than a mile, go on hour after hour with brief interruptions.  Its really pretty amazing and worth experiencing, at least once.

But, not much lightning there, like we have, because the rain develops mainly through a process not requiring ice, much like the rains in Hawaii where lightning is also rare.  The rain develops largely through the collisions of drops, ones that stick together after they collide, and get bigger on the way down through the cloud, sometimes called the “warm rain process” because ice is not involved, and that causes most of the rain in that Indian coastal region.  Cloud bases are right on the deck, and are typically 20-25 deg C, very, very warm.

In contrast, to continue a pedantic stream, “warm rain” is rare here in Arizony because cloud bases are relatively cool (less than 10 deg C in the summer as a rule), and droplet concentration are moderate to high (hundreds per cc).  Higher cloud droplet concentrations make it harder to grow cloud droplets big enough to collide and stick together inside our clouds.

But, we do get that kind of rain, “warm rain” here once in a great while in Arizona as part of the rain that forms in our Cumulonimbus clouds when their bottoms are especially warm, higher than 10 deg C.  Seems to happen about once or twice a summer in my experience so far.

What’s ahead?

Now that afternoon and evening rains around the area are back for the foreseeable future (5 days), what’s way ahead, beyond the foreseeable future?

There, as you know, when we start thinking about beyond the foreseeable future we start thinking about spaghetti! What do those crazy northern hemisphere-wide plots produced by NOAA with their dizzying numbers of lines mean for us here in Arizona?

First, I present a map of the 500 millibar contours as produced in the Haight-Asbury hippie district by San Francisco State–I mention this because the lines on this 500 mb map look a little nervous and maybe it has something to do with that map origin, being from a cultural area whose norms are “anomalous.”  I have pointed out  on this map, “Our Big Fat Anticyclone”, one whose position is critical for decent summer rains here.  In this map, as you can see, its not really OUR “BFA”, but rather belongs to Amarillo, TX, as of last evening.

Nevertheless, it is well positioned to fan humid air from the southeast into Arizona, as is happening now.  Remember, the circulation around a big fat anticyclone is clockwise.  When it sits on top of us, things are not so good; upper level temperatures are high, humidities are low up there, stifling convection and preventing tall Cumulus clouds.

But when the high is away on holiday, temperatures are lower above us, its more humid up there, and those factors allow for deep convection; huge Cumulonimbus clouds.  It only takes a few degrees difference to go from those dry days we just had with their Cumulus pancakus, to the kinds of days ahead for us now, where clouds stand tall!

Continuing, finally, Here’s is today’s plot for 15 days from now, the afternoon of August 11th, based on global data taken at 5 PM AST yesterday.  What do you see?  You see an arrow pointing to something of a void in all the “spaghetti.”  That void represents the most likely position of our BFA some two weeks from now, and that position is pretty darn good for summer rains here.  And it is in that region, to the north of us, almost the whole time from now!

So, based on this “most likely” position, one would venture that the rich summer rain season we have had thus far, will continue to be active.  Of course, this doesn’t mean rain everyday, but that breaks will likely be short through almost the first two weeks of August.

Can you imagine how tall those desert grasses and weeds will be by then if this is the case?

The last couple of photos document our fabulous re-greening now in progress.  If you haven’t been out in the desert, you should get out there and experience this wonderful event.  Doesn’t happen every year, as we know!

On a clear day you can see Flagstaff

Of course, you can’t see the TOWN of Flagstaff, you silly person, the title was just a hook to get you here to read about clouds!  The earth curves too much for you to see Flagstaff, for Pete’s Sake. How could you even imagine that such a title could be true?

But, you CAN see the tops of Cumulonimbus clouds boiling upward OVER Flagstaff, maybe there is someone you know there and you could call them about it, find out how much it has rained.  Those Cumulonimbus tops stick up above the horizon in that direction about a quarter of an inch if you were to take a ruler out and hold it out in front of you.  Thought you’d like to know this.

Here’s the scene I am describing from yesterday afternoon.  In case you wouldn’t know what to say to your Flagstaff friend, I’ve tried to help you out in the caption for the second photo.  Maybe its your mom you haven’t called in a while….  Who knows who it might be that you know up there?

1:27 PM. The scene. Cumulonimbus tops, likely above 40,000 feet above sea level, lined the higher terrain of the Rim to the NW-NE from Catalina yesterday afternoon.  BTW, I really like Catalina.  Who would have dreamed I would end up HERE coming from Seattle!
1:27 PM. Arrow points to a top right by Flagstaff!  If you have a friend or a relative up there because its too hot here, you could have called from Catalina yesterday and said, “Hi, I see its raining up there.  Are you getting much?  Friend:  “How do you know its raining? Did you look at some radar?”  You reply, “No, I can see the cloud over you from here, I really didn’t need to look at the radar.”

Finishing off today’s lesson: The tops you see are ALMOST always completely composed of ICE crystals and snowflakes because they too damn cold at 40,000 feet or so (temperature less than -40 C, less than -40 F; they are the same numeric at that temperature, yet another piece of knowledge for you) for anything but ice we think.

Some embarrassed people have reported liquid water at temperatures below -50 C such as Robert H. Simpson, former head of the National Hurricane Center and also husband of the late Joanne Simpson, famed Cumulus researcher and FIRST WOMAN TO EVER RECEIVE A PH. D. in meteorology1.  Must’ve have been an especially great marriage because they both loved weather and clouds and hurricanes and probably talked about ’em all day.

Continuing with something relevant, once when Bob (Simpson) was in Seattle giving a talk, after the talk I said to him, smiling, “You must be pretty embarrassed about reporting liquid water at -62 C”, as he did in 1962 in a conference paper, and again in 1963 in the peer-reviewed journal, the Monthly Weather Review.

He smiled and said, “The theoreticians don’t think its there, but its there.”


The weather today and the next few days into August?

Scattered rains, lightning thunder EVERY day into August! I am so happy. More rain is on the doorstep.  Take a look below at what this extra rain we’ve had so far in July has already done to our desert as of three days ago, July 25th.  Its incredible, isn’t it?  I call it, the “re-jungle-ation” of Arizona accompanied by the appearance of new life forms; see last photo.

1Joanne Simpson, after reviewing my grades, advised me to give up meteorology. She was a professor at UCLA then (1963), and I wanted to “walk on” as a met student in their program. In effect, though I didn’t realize it then, she saved me from myself since UCLA was WAY too theoretical for me in the approach to weather. Later I attended San Jose State2, a program much more suited to me with my weak math skills.  (Can you put a footnote in a footnote?)”

2While at SJS in the later 1960s, I was forecasting weather for the college paper, forecasts that devolved into silly, juvenile, lame topical humor, much like the “humor” here.  To drop another name in this blog, I loved what KRLA-AM, a top 40 station in Los Angeles, where I grew up,  was doing in those turbulent days of the late 1960s. They had dared to start a news parody program, recreating news events that they would first report in a serious manner.  It was bold and courageous for a mainstream media station; they dared to offend. I wanted to be a part of it, and went down to apply for summer work there in 1968.

My interviewer?  A young Harry Shearer.  The “Credibility Gap“,  the KRLA news parody team in those days, consisted mainly of Harry, Richard Beebe, and David L. Lander.  An example of their work, “Dawn of New Era for Man”,  KRLA’s 1969 Apollo 11 counter coverage to the major networks; its 8 min long, Arizona’s Papago Indians mentioned.  You can’t find this on the internet!

Back to the interview:  Harry briefly examined my topical forecasts for the SJS paper, ones I presented to him pasted on a blank sheet of paper.  After just a minute or two, he said, “I don’t think they’re that funny.”   It was painful to hear, but upon later reflection, oh, so true!  I left immediately.

I had some low moments in the 1960s, but here I am!



The literal greening of Catalina and its environs

Yesterday in the State Lands:






















OK, enough about ME; what about the weather?

No rain today around here, according to our best model output, which, of course, is that issued by the University of Arizona Wildcats Dept of Atmospheric Meteorology.   But tomorrow, oh yeah, tomorrow, its BACK!

The end.